“With the loan and these additional funds, the administration anticipates being able to manage expenditures for the remainder of the current year,” said Michelle Bass, director of the Department of Health Care Services, which oversees Medi-Cal.
Bass told legislators in a budget hearing that several factors are contributing to the higher-than-anticipated spending, including an increase in pharmacy costs, but also more growth in enrollment than the state projected. For one, the state underestimated the number of immigrants without legal status who would sign up to the program in the last year.
Bass said the department had about one month of data regarding new policies before it had to make projections for the budget Newsom signed.
“These changes were unprecedented, and all happened at once,” Bass said.
The developments include:
- More immigrants without legal status enrolled in the program than expected. Over the last 10 years, California has expanded Medi-Cal coverage to undocumented people in different age groups. The final group, adults ages 26 to 49, were allowed to apply for Medi-Cal starting Jan. 1, 2024. In January, Bass’ department estimated California would be spending $2.7 billion beyond what it budgeted (PDF) due to the cost of covering care and prescriptions for newly enrolled immigrants. According to updated estimates from the administration, it costs the state about $8.5 billion from the general fund to cover immigrants who are in the country without legal authorization.
- Also starting on Jan. 1, 2024, more seniors were able to sign up for Medi-Cal after the state stopped counting certain assets, such as cars, homes and savings when considering someone’s eligibility. Now, like everyone else, seniors’ eligibility is based on their income.
/*
# Computed reaction enthalpies from bond strengths (isolated molecules, 298.15 K, bond dissociation enthalpies in kJ/mol, from a machine-learned potential, ±2 kJ/mol)

CC(C)C1CCCO1 + O (water) → CC(C)(O)C1CCCO1 + [H][H] (hydrogen)
Broken: C-H in CC(C)C1CCCO1 409, O-H in O (water) 496
Formed: C-O in CC(C)(O)C1CCCO1 413, H-H in [H][H] (hydrogen) 435
ΔH = 905 - 848 = 57 kJ/mol

CN(C)C1CCCO1 + Cl (hydrogen chloride) → CN(C)C1CC(Cl)CO1 + [H][H] (hydrogen)
Broken: C-H in CN(C)C1CCCO1 411, Cl-H in Cl (hydrogen chloride) 431
Formed: C-Cl in CN(C)C1CC(Cl)CO1 347, H-H in [H][H] (hydrogen) 435
ΔH = 842 - 782 = 60 kJ/mol
*/
- The program has seen higher overall enrollment due to pandemic-related flexibilities. California’s overall Medi-Cal population ballooned during the COVID-19 pandemic when the federal government temporarily suspended income eligibility checks to keep people insured during the national emergency. The number of people who dropped off the program after the pandemic was smaller than the department assumed.
Bass said other states are also going over budget, noting health care spending in general is increasing across the U.S.
Going over budget has vexed some state Republicans who say the governor and Democrats over-promised when they decided to expand Medi-Cal services to all immigrants with low income. Democrats have come out in defense of the expansion and the state’s efforts to keep people covered during the pandemic.